I would like to write a word about the beginnings of computer-aided readability assessment research in Canada during the ‘90s, as they show interesting ways of thinking and measuring the complexity of texts.


Daoust, Laroche and Ouellet (1997) start from research on readability as it prevailed in the United States : they aim at finding a way to be able to assign a level to texts by linking them to a school level. They assume that the discourses of the school institutions are coherent and that they can be examined as a whole. Among other things, their criteria concern lexical, dictionary-based data and grammatical observations, such as the amount of proper nouns, of relative pronouns and of finite verb forms.

Several variables measure comparable aspects of text complexity and the authors wish to avoid being redundant, so they use factorial analysis and multiple regression to group the variables and try to explain why a text targeted a given school grade. They managed to narrow down the observations to thirty variables, whose impact on readability assessment is known. This is an interesting approach. The fact that they chose to keep about thirty variables in their study shows that readability formulas lack depth and adaptability. This is quite straightforward.

The most important lesson they draw concerns the way future work should be done : the exact numerical result is not the most important, it is more useful to detect texts which exhibit special characteristics in order to design teaching or evaluation instruments (« repérer des textes possédant des caractéristiques spécifiques pour élaborer des instruments d’enseignement ou d’évaluation » p. 231). Their research was supported by users who gave feedback all along the process.

Intelligibility Assessment

Préfontaine and Lecavalier (1996) tackle the notion of intelligibility, which according to them encompasses the components of readability and goes beyond them (« dépasse et englobe les composantes de la lisibilité » p. 100). To measure it, they look at three different levels, i.e. micro-, macrostructural and conceptual levels.

They split the criteria to be met in four main indicator groups :

  • A microstructural readability score is computed using a readability formula.
  • The macrostructural one is obtained manually : the text is divided into sequences, then it is mainly about the number and the type of reading operations required by each sequence.
  • The conceptual intelligibility score plays a major role. If the concepts are unknown to the reader, clear sentences will not help him cope with this problem (p. 105). Thus, they observe the familiarity of the concepts (with general terms considered as familiar, on a three-level scale) and their distribution (i.e. conceptual density, using this formula : number of concepts * 100). They also determine if the idea they express is a key to understand the text.
  • The text difficulty according to the readers, using four-level Likert items.

Unrelated to the piece above, a data listing:
~~~
## Crystal structures (computed, from a machine-learned potential, ±5 kJ/mol per atom)

MgBr2O6
Space group C2/m (No. 12), 18 atoms in the conventional cell
Cell: a = 8.031 Å, b = 5.431 Å, c = 6.475 Å, β = 112.01 °
Mg ×2 at 0.5000 0.5000 0.5000
Br ×4 at 0.2679 0.0000 0.2191
O ×4 at 0.2362 0.0000 0.4544
O ×8 at 0.6015 0.2408 0.7613
Volume 130.9 Å³ per formula unit, formation energy -519 kJ/mol

K2PdSe10
Space group I-42d (No. 122), 104 atoms in the conventional cell
Cell: a = 15.778 Å, c = 12.267 Å
K ×16 at 0.9162 0.6091 0.9971
Pd ×4 at 0.0000 0.0000 0.5000
Pd ×4 at 0.0000 0.0000 0.0000
Se ×16 at 0.6911 0.1450 0.6869
Se ×16 at 0.0098 0.1548 0.0041
Se ×16 at 0.1814 0.7385 0.3370
Se ×16 at 0.0356 0.2553 0.7207
Se ×16 at 0.0661 0.6397 0.7586
Volume 381.7 Å³ per formula unit, formation energy -545 kJ/mol

MgSn2
Space group Fddd (No. 70), 24 atoms in the conventional cell, origin choice 2
Cell: a = 5.803 Å, b = 9.422 Å, c = 10.664 Å
Mg ×8 at 0.1250 0.6250 0.6250
Sn ×16 at 0.3750 0.7074 0.8750
Volume 72.9 Å³ per formula unit, formation energy -15 kJ/mol

SrCo2As2O8
Space group P-1 (No. 2), 26 atoms in the conventional cell
Cell: a = 5.804 Å, b = 6.915 Å, c = 9.095 Å, α = 106.08 °, β = 108.37 °, γ = 97.29 °
Sr ×2 at 0.8212 0.7581 0.5129
Co ×2 at 0.9186 0.2097 0.0856
Co ×2 at 0.6589 0.7661 0.0887
As ×2 at 0.4758 0.8320 0.7287
As ×2 at 0.1893 0.6900 0.2582
O ×2 at 0.9815 0.6954 0.0814
O ×2 at 0.6539 0.3951 0.0991
O ×2 at 0.2677 0.0840 0.0864
O ×2 at 0.7700 0.0734 0.2242
O ×2 at 0.1601 0.4609 0.2919
O ×2 at 0.4776 0.7756 0.2629
O ×2 at 0.3592 0.5803 0.7372
O ×2 at 0.1335 0.8604 0.4073
Volume 161.8 Å³ per formula unit, formation energy -2006 kJ/mol

Ba2AlTi3O8
Space group C2/m (No. 12), 28 atoms in the conventional cell
Cell: a = 5.793 Å, b = 5.527 Å, c = 11.285 Å, β = 96.50 °
Ba ×4 at 0.4646 0.0000 0.3285
Ti ×4 at 0.9235 0.0000 0.1464
Ti ×2 at 0.5000 0.5000 0.5000
Al ×2 at 0.5000 0.0000 0.0000
O ×8 at 0.6413 0.7718 0.1029
O ×4 at 0.2500 0.7500 0.5000
O ×4 at 0.9573 0.0000 0.3089
Volume 179.5 Å³ per formula unit, formation energy -4134 kJ/mol

LiMn2B2O6
Space group P1 (No. 1), 55 atoms in the conventional cell
Cell: a = 5.197 Å, b = 5.683 Å, c = 21.460 Å, α = 89.97 °, β = 89.61 °, γ = 66.20 °
Li ×1 at 0.9695 0.8424 0.8114
Li ×1 at 0.2271 0.7373 0.5893
Li ×1 at 0.7629 0.2592 0.4140
Li ×1 at 0.0251 0.1574 0.1898
Li ×1 at 0.4320 0.3432 0.9876
Mn ×1 at 0.4612 0.8715 0.8857
Mn ×1 at 0.7308 0.7197 0.5180
Mn ×1 at 0.1247 0.9307 0.3276
Mn ×1 at 0.6678 0.4875 0.2789
Mn ×1 at 0.0768 0.6816 0.0739
Mn ×1 at 0.9147 0.3451 0.9208
Mn ×1 at 0.3337 0.5132 0.7257
Mn ×1 at 0.8802 0.0698 0.6774
Mn ×1 at 0.2793 0.2471 0.4835
Mn ×1 at 0.5354 0.1396 0.1185
B ×1 at 0.4171 0.9930 0.7511
B ×1 at 0.7795 0.5953 0.6522
B ×1 at 0.1819 0.7861 0.4569
B ×1 at 0.6268 0.6050 0.1422
B ×1 at 0.0212 0.8089 0.9394
B ×1 at 0.9922 0.1956 0.0529
B ×1 at 0.3733 0.4007 0.8567
B ×1 at 0.8302 0.1850 0.5436
B ×1 at 0.2093 0.4086 0.3518
B ×1 at 0.5744 0.0168 0.2518
O ×1 at 0.9919 0.8869 0.4101
O ×1 at 0.5891 0.9346 0.8003
O ×1 at 0.4951 0.8868 0.2978
O ×1 at 0.0079 0.6603 0.6595
O ×1 at 0.4085 0.8475 0.4625
O ×1 at 0.7950 0.7451 0.9340
O ×1 at 0.2199 0.8842 0.7415
O ×1 at 0.6485 0.7869 0.1006
O ×1 at 0.0653 0.9494 0.8891
O ×1 at 0.6116 0.6600 0.6013
O ×1 at 0.7957 0.5222 0.1915
O ×1 at 0.2126 0.7136 0.9844
O ×1 at 0.7109 0.4648 0.7000
O ×1 at 0.1263 0.6520 0.5064
O ×1 at 0.5565 0.5153 0.8676
O ×1 at 0.4387 0.4988 0.1254
O ×1 at 0.8332 0.3623 0.4975
O ×1 at 0.2264 0.5806 0.3071
~~~

It is an interesting way to combine several factors which account for text complexity. They look out for its conceptual dimension, which is of paramount importance. Nevertheless, the main drawback is that they have to assess the familiarity of the concepts by hand, which raises two problems : the reproducibility of the operation and its stability.

They conclude that intelligibility is hard to measure, mostly because the topics and the readers are varying. According to them, taking the age and the level of education of the readers as a point of reference is (once again) useful. They also mention that the interests of the readers could be an variable too. That leads to the notion of profile.


  • F. Daoust, L. Laroche, and L. Ouellet, “Sato-Calibrage: Présentation d’un outil d’assistance au choix et à la rédaction de textes pour l’enseignement”, Revue québécoise de linguistique, vol. 25, iss. 1, pp. 205-234, 1996.
  • C. Préfontaine and J. Lecavalier, “Analyse de l’intelligibilité de textes prescriptifs”, Revue québécoise de linguistique, vol. 25, iss. 1, pp. 99-144, 1996.